Material:
'''
CaMn2O5 polymorphs (calculated, ±1.2 kcal/mol)

A) Pmmn, 83.3 Å³ per formula unit, relative energy 0.0 kcal/mol
   Ca: 12 O at 2.47–2.98 Å
   Mn: 6 O at 1.74–2.18 Å
   O: 2 Mn at 1.85 Å, 4 Ca at 2.49–2.90 Å
   O: 3 Mn at 1.89–1.92 Å, 2 Ca at 2.63–2.98 Å
   O: 2 Mn at 1.74–2.18 Å, 2 Ca at 2.47 Å
B) Pmc2_1, 99.0 Å³ per formula unit, relative energy 30.6 kcal/mol
   Ca: 10 O at 2.31–2.81 Å
   Mn: 5 O at 1.74–1.88 Å
   Mn: 5 O at 1.78–1.91 Å
   O: 2 Mn at 1.81–1.88 Å, 2 Ca at 2.31 Å
   O: 2 Mn at 1.74–1.91 Å, 2 Ca at 2.81 Å
   O: 2 Mn at 1.78–1.88 Å, 2 Ca at 2.33 Å
   O: 2 Mn at 1.88 Å, 2 Ca at 2.60–2.75 Å
   O: 2 Mn at 1.85 Å, 2 Ca at 2.50–2.57 Å

* * *

Relaxed crystal structure (computed, ±0.03 eV/atom)

### ZnSmPO
Space group R-3m (No. 166), 24 atoms in the conventional cell
Cell: a = 3.928 Å, c = 30.555 Å
Sm ×6; neighbours 4 O at 2.31–2.34 Å, 3 P at 3.02 Å, 3 Zn at 3.56 Å
Zn ×6; neighbours 4 P at 2.39–2.55 Å, 3 Zn at 2.90 Å, 3 Sm at 3.56 Å
P ×6; neighbours 4 Zn at 2.39–2.55 Å, 3 Sm at 3.02 Å
O ×6; neighbours 4 Sm at 2.31–2.34 Å
Volume 68.0 Å³ per formula unit, formation energy -2.061 eV/atom
'''

Request:
Starting at the line with "3.928 Å,", write out the rest of the lines before this.

Reply:
Cell: a = 3.928 Å, c = 30.555 Å
Sm ×6; neighbours 4 O at 2.31–2.34 Å, 3 P at 3.02 Å, 3 Zn at 3.56 Å
Zn ×6; neighbours 4 P at 2.39–2.55 Å, 3 Zn at 2.90 Å, 3 Sm at 3.56 Å
P ×6; neighbours 4 Zn at 2.39–2.55 Å, 3 Sm at 3.02 Å
O ×6; neighbours 4 Sm at 2.31–2.34 Å
Volume 68.0 Å³ per formula unit, formation energy -2.061 eV/atom